Given.
<<<
Relaxed crystal structure (computed, ±0.7 kcal/mol per atom)

### Ba5Ru2O11
Space group C2/c (No. 15), 72 atoms in the conventional cell
Cell: a = 5.938 Å, b = 10.220 Å, c = 18.004 Å, β = 90.84 °
Ba ×8 at 0.4945 0.1654 0.5156; neighbours 9 O at 2.58–3.15 Å
Ba ×4 at 0.5000 0.1650 0.7500; neighbours 12 O at 2.91–3.13 Å
Ba ×8 at 0.0010 0.9997 0.6389; neighbours 11 O at 2.60–3.04 Å
Ru ×8 at 0.5047 0.1673 0.1735; neighbours 6 O at 1.87–2.06 Å
O ×8 at 0.8902 0.0368 0.0001; neighbours 1 O at 1.51 Å, 5 Ba at 2.60–3.15 Å
O ×8 at 0.4917 0.0095 0.3796; neighbours 1 Ru at 1.87 Å, 5 Ba at 2.60–3.04 Å
O ×8 at 0.7225 0.0945 0.2522; neighbours 2 Ru at 2.05 Å, 4 Ba at 2.71–2.96 Å
O ×8 at 0.7232 0.2438 0.3871; neighbours 1 Ru at 1.89 Å, 5 Ba at 2.58–3.13 Å
O ×8 at 0.7420 0.2448 0.1216; neighbours 1 Ru at 1.88 Å, 5 Ba at 2.61–3.00 Å
O ×4 at 0.5000 0.3168 0.2500; neighbours 2 Ru at 2.06 Å, 4 Ba at 2.74–2.97 Å
Volume 273.1 Å³ per formula unit, formation energy -934 kcal/mol
>>>

Exercise.
How many lines before this contain "cell"?

Solution.
1